雄伟高山 07
=====
Relaxed crystal structure (computed, ±3 kJ/mol per atom)

### K2SeBr6
Space group Fm-3m (No. 225), 36 atoms in the conventional cell
Cell: a = 10.284 Å
K ×8 at 0.2500 0.2500 0.2500; neighbours 12 Br at 3.64 Å
Se ×4 at 0.0000 0.0000 0.0000; neighbours 6 Br at 2.55 Å
Br ×24 at 0.5000 0.2478 0.5000; neighbours 1 Se at 2.55 Å, 4 K at 3.64 Å
Volume 271.9 Å³ per formula unit, formation energy -842 kJ/mol
Same arrangement of atoms: Rb2SnCl6, K2TcCl6, Tl2PtCl6, Cs2TcI6
=====
-- end --

歌曲 雄伟高山 07
=====
Crystal structure (calculated, ±1.2 kcal/mol per atom)

### LuRu3
Space group I4/mmm (No. 139), 8 atoms in the conventional cell
Cell: a = 3.946 Å, c = 8.018 Å
Lu ×2 at 0.0000 0.0000 0.0000; neighbours 14 Ru at 2.79–4.01 Å, 4 Lu at 3.95 Å
Ru ×4 at 0.5000 0.0000 0.7500; neighbours 8 Ru at 2.79–2.81 Å, 4 Lu at 2.81 Å
Ru ×2 at 0.0000 0.0000 0.5000; neighbours 6 Lu at 2.79–4.01 Å, 8 Ru at 2.81 Å
Volume 62.4 Å³ per formula unit, formation energy 12 kcal/mol


Crystal structure (±5 kJ/mol per atom)

### LuRu2Sb
Space group Fm-3m (No. 225), 16 atoms in the conventional cell
Cell: a = 6.429 Å
Lu ×4 at 0.5000 0.0000 0.5000; neighbours 8 Ru at 2.78 Å, 6 Sb at 3.21 Å, 12 Lu at 4.55 Å
Sb ×4 at 0.5000 0.5000 0.5000; neighbours 8 Ru at 2.78 Å, 6 Lu at 3.21 Å
Ru ×8 at 0.7500 0.2500 0.2500; neighbours 4 Sb at 2.78 Å, 4 Lu at 2.78 Å, 6 Ru at 3.21 Å
Volume 66.4 Å³ per formula unit, formation energy -215 kJ/mol
=====
Back to the article.
歌手 英语听力
专辑 BBC地球脉动


Battered by hurricane force winds, these slopes are now lifeless. Further north, they hold other dangers. Moving at 250 miles an hour, an avalanche destroys everything in its path. In the American Rockies 100,000 avalanches devastate the slopes every winter. This huge mountain chain continues the great spine that runs from Patagonia to Alaska. The slopes of the Rockies, bleak though they are, provide a winter refuge for some animals. A mother grizzly emerges from her den after six months' dozing underground. Her two cubs follow her and take their first steps in the outside world. These steep slopes provide a sanctuary for the cubs. A male bear would kill and eat them given the chance. But big animals find it difficult to get about here. Males may be twice the size of a female and even she can have problems. Her cubs, however, make light of the snow and of life in general.
狂风在山坡上呼啸,所有的生命都悄然遁迹。再往北还有别的危险。一场雪崩正以时速400多公里的速度摧毁着它前面的一切。美国的落基山脉地区每年冬天会发生成千上万次雪崩,一座座山坡被摧毁。这座巨大的山脉是巴塔哥尼亚到阿拉斯加的漫长山系的一段。尽管落基山脉的冬天天寒地冻,但它仍然给一些动物提供了避难之地。 经过6个月冬眠之后,一头母灰熊从洞穴里钻出来了,两头小灰熊跟在后面,它们是第一次走到外面的世界。陡峭的山坡为小灰熊提供了保护,有时雄灰熊会吃掉幼熊。但体重大的动物很难爬到这里。雄灰熊的体重可能超过母灰熊的一倍,不过即使母灰熊到达这里也有困难。但母灰熊的孩子却没有把雪甚至把生活当回事。


'''
## Relaxed crystal structures (calculated, ±0.03 eV/atom)

Na2GeCPO7
Space group P2_1/m (No. 11), 24 atoms in the conventional cell
Cell: a = 5.468 Å, b = 6.343 Å, c = 9.081 Å, β = 92.27 °
Na ×4 at 0.7184 0.4918 0.7714; neighbours 6 O at 2.28–2.48 Å
Ge ×2 at 0.1440 0.7500 0.6442; neighbours 5 O at 1.91–2.12 Å
P ×2 at 0.2498 0.2500 0.5944; neighbours 4 O at 1.49–1.57 Å
C ×2 at 0.2420 0.7500 0.9085; neighbours 3 O at 1.23–1.33 Å
O ×2 at 0.7305 0.2500 0.9566; neighbours 1 C at 1.23 Å, 2 Na at 2.28 Å
O ×2 at 0.0242 0.7500 0.8385; neighbours 1 C at 1.33 Å, 1 Ge at 1.91 Å, 2 Na at 2.40 Å
O ×2 at 0.4178 0.7500 0.8154; neighbours 1 C at 1.31 Å, 1 Ge at 2.12 Å, 2 Na at 2.37 Å
O ×4 at 0.1183 0.0581 0.6606; neighbours 1 P at 1.55 Å, 1 Ge at 1.97 Å, 1 Na at 2.46 Å
O ×2 at 0.8089 0.7500 0.5765; neighbours 1 P at 1.57 Å, 1 Ge at 1.91 Å, 2 Na at 2.48 Å
O ×2 at 0.5202 0.2500 0.6243; neighbours 1 P at 1.49 Å, 2 Na at 2.28 Å
Volume 157.4 Å³ per formula unit, formation energy -1.985 eV/atom

RhSe2
Space group Pa-3 (No. 205), 12 atoms in the conventional cell
Cell: a = 5.994 Å
Rh ×4 at 0.5000 0.0000 0.0000; neighbours 6 Se at 2.49 Å
Se ×8 at 0.8785 0.6215 0.3785; neighbours 3 Rh at 2.49 Å, 1 Se at 2.52 Å
Volume 53.8 Å³ per formula unit, formation energy -0.462 eV/atom
'''
-- end --
Battered by hurricane force winds, these slopes are now lifeless. Further north, they hold other dangers. Moving at 250 miles an hour, an avalanche destroys everything in its path. In the American Rockies 100, 000 avalanches devastate the slopes every winter. This huge mountain chain continues the great spine that runs from Patagonia to Alaska. The slopes of the Rockies, bleak though they are, provide a winter refuge for some animals. A mother grizzly emerges from her den after six months' dozing underground. Her two cubs follow her and take their first steps in the outside world. These steep slopes provide a sanctuary for the cubs. A male bear would kill and eat them given the chance. But big animals find it difficult to get about here. Males may be twice the size of a female and even she can have problems. Her cubs, however, make light of the snow and of life in general.
kuáng fēng zài shān pō shàng hū xiào, suǒ yǒu de shēng mìng dōu qiǎo rán dùn jī. zài wǎng běi hái yǒu bié de wēi xiǎn. yī chǎng xuě bēng zhèng yǐ shí sù 400 duō gōng lǐ de sù dù cuī huǐ zhe tā qián miàn dí yī qiè. měi guó de luò jī shān mài dì qū měi nián dōng tiān huì fā shēng chéng qiān shàng wàn cì xuě bēng, yī zuò zuò shān pō bèi cuī huǐ. zhè zuò jù dà de shān mài shì bā tǎ gē ní yà dào a lā sī jiā de màn cháng shān xì de yī duàn. jǐn guǎn luò jī shān mài de dōng tiān tiān hán dì dòng, dàn tā réng rán gěi yī xiē dòng wù tí gōng le bì nàn zhī dì. jīng guò 6 gè yuè dōng mián zhī hòu, yī tóu mǔ huī xióng cóng dòng xué lǐ zuān chū lái le, liǎng tóu xiǎo huī xióng gēn zài hòu miàn, tā men shì dì yī cì zǒu dào wài miàn dí shì jiè. dǒu qiào de shān pō wèi xiǎo huī xióng tí gōng le bǎo hù, yǒu shí xióng huī xióng huì chī diào yòu xióng. dàn tǐ zhòng dà de dòng wù hěn nán pá dào zhè lǐ. xióng huī xióng de tǐ zhòng kě néng chāo guò mǔ huī xióng de yī bèi, bù guò jí shǐ mǔ huī xióng dào dá zhè lǐ yě yǒu kùn nán. dàn mǔ huī xióng de hái zi què méi yǒu bǎ xuě shèn zhì bǎ shēng huó dàng huí shì.